Industrial Minerals

Industrial minerals occur naturally and have economic value. Basically, any mineral that has no metal, precious stone, or any kind of energy mineral is an industrial mineral. There are many types of industrial minerals, therefore, each is defined by its physical properties. Even though metals are not major components of industrial materials, there are those which contain magnesium oxide which is used in clinker as an insulator. Another example is bauxite which produces aluminum ores. Cement and other abrasives are also generated from this mineral.

Industrial materials form a crucial aspect of our daily lives. Our lives would be practically impossible to live in without industrial minerals. But in as much as they are crucial to our existence, a lot of people have no idea what they are.

(calculated results from elsewhere)
/*
Relaxed crystal structures (computed, ±0.05 eV per atom)

TaNbOs2
Space group C2 (No. 5), 8 atoms in the conventional cell
Cell: a = 5.701 Å, b = 8.164 Å, c = 2.839 Å, β = 105.26 °
Ta ×2 at 0.5000 0.8431 0.5000; neighbours 8 Os at 2.68–3.24 Å, 2 Ta at 2.84 Å, 5 Nb at 2.90–3.56 Å
Nb ×2 at 0.0000 0.9068 0.5000; neighbours 8 Os at 2.68–3.24 Å, 2 Nb at 2.84 Å, 5 Ta at 2.90–3.56 Å
Os ×4 at 0.7884 0.6252 0.0801; neighbours 5 Os at 2.57–3.20 Å, 4 Ta at 2.68–3.24 Å, 4 Nb at 2.68–3.24 Å
Volume 63.7 Å³ per formula unit, formation energy -0.51 eV per formula unit

Nb2TcOs
Space group Fm-3m (No. 225), 16 atoms in the conventional cell
Cell: a = 6.323 Å
Nb ×8 at 0.2500 0.2500 0.7500; neighbours 4 Os at 2.74 Å, 4 Tc at 2.74 Å, 6 Nb at 3.16 Å
Tc ×4 at 0.0000 0.0000 0.5000; neighbours 8 Nb at 2.74 Å, 6 Os at 3.16 Å
Os ×4 at 0.0000 0.5000 0.5000; neighbours 8 Nb at 2.74 Å, 6 Tc at 3.16 Å
Volume 63.2 Å³ per formula unit, formation energy -1.25 eV per formula unit

NbOsTe4
Space group Pmn2_1 (No. 31), 24 atoms in the conventional cell
Cell: a = 3.731 Å, b = 12.409 Å, c = 13.065 Å
Nb ×2 at 0.5000 0.9478 0.5061; neighbours 7 Te at 2.69–3.77 Å, 2 Os at 2.92 Å, 2 Nb at 3.73 Å
Nb ×2 at 0.5000 0.7195 0.9899; neighbours 6 Te at 2.68–2.89 Å, 2 Os at 2.94 Å, 2 Nb at 3.73 Å
Te ×2 at 0.5000 0.9276 0.8914; neighbours 3 Nb at 2.85–2.89 Å
Te ×2 at 0.5000 0.8105 0.3469; neighbours 2 Os at 2.68 Å, 1 Nb at 2.69 Å
Te ×2 at 0.5000 0.6592 0.5952; neighbours 3 Os at 2.69–2.71 Å, 1 Nb at 3.77 Å
Te ×2 at 0.5000 0.5779 0.1446; neighbours 2 Os at 2.67 Å, 1 Nb at 2.68 Å
Te ×2 at 0.5000 0.4287 0.8950; neighbours 3 Os at 2.70–2.72 Å
Te ×2 at 0.5000 0.3303 0.3428; neighbours 1 Os at 2.67 Å, 2 Nb at 2.75 Å
Te ×2 at 0.5000 0.1559 0.6077; neighbours 3 Nb at 2.87–2.90 Å
Te ×2 at 0.5000 0.1033 0.1528; neighbours 1 Os at 2.68 Å, 2 Nb at 2.75 Å
Os ×2 at 0.5000 0.4631 0.5034; neighbours 6 Te at 2.67–2.71 Å, 2 Nb at 2.94 Å
Os ×2 at 0.5000 0.2325 0.9881; neighbours 6 Te at 2.68–2.72 Å, 2 Nb at 2.92 Å
Volume 151.2 Å³ per formula unit, formation energy -2.00 eV per formula unit

TiNbOs2
Space group P4/mmm (No. 123), 4 atoms in the conventional cell
Cell: a = 4.414 Å, c = 3.123 Å
Ti ×1 at 0.0000 0.0000 0.5000; neighbours 8 Os at 2.70 Å, 4 Nb at 3.12 Å, 2 Ti at 3.12 Å
Nb ×1 at 0.5000 0.5000 0.5000; neighbours 8 Os at 2.70 Å, 4 Ti at 3.12 Å, 2 Nb at 3.12 Å
Os ×2 at 0.0000 0.5000 0.0000; neighbours 4 Nb at 2.70 Å, 4 Ti at 2.70 Å, 6 Os at 3.12 Å
Volume 60.8 Å³ per formula unit, formation energy -1.61 eV per formula unit

NbP2
Space group C2/m (No. 12), 12 atoms in the conventional cell
Cell: a = 8.858 Å, b = 3.254 Å, c = 7.516 Å, β = 119.12 °
Nb ×4 at 0.3402 0.5000 0.7999; neighbours 8 P at 2.57–2.62 Å, 3 Nb at 2.96–3.25 Å
P ×4 at 0.0962 0.5000 0.8979; neighbours 5 Nb at 2.59–2.62 Å
P ×4 at 0.1328 0.0000 0.5253; neighbours 1 P at 2.19 Å, 3 Nb at 2.57 Å
Volume 47.3 Å³ per formula unit, formation energy -2.31 eV per formula unit

Nb2P
Space group Pmma (No. 51), 54 atoms in the conventional cell
Cell: a = 17.931 Å, b = 3.428 Å, c = 13.818 Å
Nb ×4 at 0.0623 0.5000 0.8433; neighbours 5 P at 2.56–2.96 Å, 11 Nb at 2.89–3.51 Å
Nb ×4 at 0.1216 0.5000 0.0696; neighbours 5 P at 2.60–2.84 Å, 11 Nb at 2.87–3.51 Å
Nb ×4 at 0.0012 0.0000 0.6622; neighbours 5 P at 2.46–2.59 Å, 10 Nb at 2.82–3.45 Å
Nb ×4 at 0.1435 0.0000 0.5028; neighbours 4 P at 2.59–2.62 Å, 13 Nb at 3.01–3.82 Å
Nb ×4 at 0.1655 0.0000 0.7407; neighbours 3 P at 2.50–2.66 Å, 11 Nb at 2.85–3.43 Å
*/

Majority of the industrial minerals have more than one use, even multiple uses. Such minerals fetch a really high price in the market. For instance, the source of ceramics, glass, and other abrasives is only one; silica sand. Click on this site for more information:

There are industrial materials that are used directly in their natural state, but others have to undergo processing so that they can be viable. The uses of industrial minerals are endless. But the main area where they are widely used is in the construction industry.

Examples of industrial minerals include talc, limestone, potash, sand, kaolin, gravel, cement, gypsum, bentonite, pumice, clay, diatomite, silica, crushed stone, barite, etc. Some of the processed industrial minerals make things like paint, paper, detergents, ceramics, electronics, plastics, medical devices, and so much more.

The demand for industrial minerals varies from time to time. Their market fluctuates constantly which makes it difficult for minerals to hold a constant price for too long. This, in turn, affects the minerals' mining. For instance, bauxite cannot be mined when its demand is low whereas the demand for silica is on the ceiling. The more the mineral is in demand, the more it is mined.

The mining of these industrial minerals is not that complex. This is because they are not borrowed deep underneath. So surface mining will do the trick. The best thing about this method is that it is cheaper than underground mining.

Industrial mineral mining is done by experts. Even when a new site is discovered, it cannot be disturbed until the need arises. This is because constructing a new site and mobilizing equipment and manpower is much more costly as compared to the minerals at the site. Thus, existing sites are used until they are exhausted. But all this is done under the supervision of geologists and environmental experts. Keeping the environment clean and safe is mandatory.

Discover more about industrial minerals here: